== Given ==
/*
A relaxed molecule, calculated positions (Å). Atoms in the order of the SMILES, hydrogens last

## C=CC/C=C\[C@@H]1C[C@@H]1C#N

C1: at (1.359, -1.639, 2.107)
C2: at (1.459, -0.339, 2.379)
C3: at (0.502, 0.724, 1.909)
C4: at (-0.745, 0.188, 1.277)
C5: at (-1.026, 0.155, -0.028)
C6: at (-0.146, 0.642, -1.106)
C7: at (-0.742, 1.322, -2.304)
C8: at (-0.162, -0.061, -2.459)
C9: at (-1.058, -1.168, -2.661)
N10: at (-1.788, -2.052, -2.813)
H11: at (0.549, -2.029, 1.506)
H12: at (2.090, -2.341, 2.480)
H13: at (2.289, 0.012, 2.983)
H14: at (0.225, 1.340, 2.768)
H15: at (1.030, 1.397, 1.229)
H16: at (-1.474, -0.234, 1.960)
H17: at (-1.970, -0.273, -0.344)
H18: at (0.837, 0.977, -0.813)
H19: at (-1.818, 1.399, -2.340)
H20: at (-0.197, 2.134, -2.759)
H21: at (0.785, -0.156, -2.968)
*/

== Exercise ==
How many lines above contain "order"?

== Solution ==
1

Why the moon may affect your mood
The correlation between the moon and human behaviour is a long-standing ancient belief known as the lunar effect, which has been followed and practised for over thousands of years.
The lunar effect is defined as a correlation between the lunar cycle (approx. 29.5 days) and behaviour/psychological changes in human beings, animals and the planet.
However, this theory doesn’t provide a great deal of scientific evidence to state its claims, therefore modern science and medicine has greatly rejected this idea.
Nonetheless, new research has surfaced suggesting some truth behind this ancient theory!
So let’s dive in and explore what we know today based on research and personal experiences.
It’s believed that people show erratic behaviour during a full moon, according to a publication on the National Criminal Justice Reference Service. Which provided extensive data on human behaviour.
AccuWeather states, “lunar astronomy accurately indicated that the repression of the moon’s gravitational influence brings about social tension, disharmony and bizarre results.” — based on the data mentioned above.
The moon’s gravitational pull also has a significant impact on our planet, as it is what creates tides in our waters that vary in strength depending on the moon cycle, and during a full moon tides are at their strongest pull.
Could it be a coincidence that our emotions begin to heighten leading up to a full moon, just as tides begin to strengthen?
Well, here’s some food for thought: human beings are made up of around 60% water, if the moon cycle can greatly impact the water, why wouldn’t it be affecting us too?
Now that doesn’t seem as far fetched after all, does it!
Multiple studies including a recent study published by the American Journal of Criminal Justice suggests there may be a link to higher outdoor criminal activity during a full moon. It was stated that as “moon illumination rose, so did criminal activity.”
Could this be due to the intense energy of the moon taking affect on our behaviours, just as it strengthens the tides?
Or is it simply that criminals prefer more light when partaking illegal activity?
Whichever answer you consider, it’s always important question why!
Asking “why” is truly the most simple and effective way to learn.
The moons potential power doesn’t stop there, in addition to its impact on our behaviour and the planet, the moon cycle may also have some effect on our sleep.
According to Psychiatrist David Avery, “there seemed to be high tides occurring during the night when the sleep duration was short,” when treating a patient with a highly erratic sleeping pattern, veering from near total insomnia to getting 12 hours per night. Although Avery didn’t have any mechanisms to explain this coincidence, it appeared this patient was insync with the moon cycle and it took an immense effect on the swing of his emotions and duration of sleep.
Serena Poon, Reiki master and practitioner, tells Bustle — “the moon may or may not make some of us crazy and behave erratically in an inexplicable way, but it can affect sleep.”
A 2013 study which was published in the Current Biology journal found that during a full moon participants suffered from a lower quality of sleep and experienced a shorter duration of sleep with more disturbances overall, in comparison to a new moon.
Traditionally speaking, the moon has been long associated with the divine feminine, intuition and deep psyche. The moon is viewed as a femine planet, which astrologically connects us to the emotional body ie; feeling joy and fulfillment. This could be a reason as to why it plays a specific role on our emotions and behaviour, especially towards a full moon.
“Do not swear by the moon, for she changes constantly. Then your love would also change.”
— William Shakespeare
Is it possible that this many “coincidences” take place during a full moon dating all the way back to ancient history?
In my opinion, the short answer is no, there can only be so many “coincidences.”
I think we need to open our eyes to the bigger picture and remember that we are all connected to each other and the planet(s) despite what solid evidence is available today.
Not only that, but I have also personally experienced this lunar affect more times than I can count! And strangely enough, every time I assume it’s a full moon (based on feelings/behaviours of myself or others).. It always ends up being one!
However you choose to look at it is totally up to you! Maybe you’re a feelings based believer, or maybe you’re a facts based believer. The truth is, we are only just beginning to understand the full effect of the moon cycle on human behaviour!
Thanks to a combination of ancient history and modern research we are gaining new answers in hopes to solidify this theory.